Material:
<<<
Crystal structures (calculated, from a machine-learned potential, ±3 kJ/mol per atom)

TeO3
Space group Pnma (No. 62), 16 atoms in the conventional cell
Cell: a = 5.150 Å, b = 7.171 Å, c = 4.935 Å
Te ×4; neighbours 6 O at 1.89 Å
O ×4; neighbours 2 Te at 1.91 Å
O ×8; neighbours 2 Te at 1.89 Å
Volume 45.6 Å³ per formula unit, formation energy -376 kJ/mol

TeO6
Space group Fd-3c (No. 228), 224 atoms in the conventional cell
Cell: a = 13.218 Å
Te ×32; neighbours 6 O at 2.01 Å
O ×192; neighbours 1 O at 1.45 Å, 1 Te at 2.01 Å
Volume 72.2 Å³ per formula unit, formation energy 107 kJ/mol

TeO2
Space group P4_32_12 (No. 96), 12 atoms in the conventional cell
Cell: a = 4.776 Å, c = 7.602 Å
Te ×4; neighbours 4 O at 1.88–2.11 Å
O ×8; neighbours 2 Te at 1.88–2.11 Å
Volume 43.4 Å³ per formula unit, formation energy -325 kJ/mol

TeO3
Space group P1 (No. 1), 8 atoms in the conventional cell
Cell: a = 3.830 Å, b = 4.487 Å, c = 10.834 Å, α = 78.89 °, β = 84.79 °, γ = 67.66 °
Te ×1; neighbours 1 O at 1.98 Å
Te ×1; neighbours 2 O at 1.83–1.99 Å
O ×1; neighbours 1 O at 1.21 Å
O ×1; neighbours 2 Te at 1.98 Å
O ×1; neighbours 1 O at 1.21 Å
O ×1; neighbours 1 O at 1.21 Å
O ×1; neighbours 1 Te at 1.83 Å
O ×1; neighbours 1 O at 1.21 Å
Volume 84.5 Å³ per formula unit, formation energy -86 kJ/mol

TeO2
Space group P-1 (No. 2), 18 atoms in the conventional cell
Cell: a = 5.658 Å, b = 6.968 Å, c = 7.771 Å, α = 106.18 °, β = 93.06 °, γ = 110.89 °
Te ×2; neighbours 4 O at 1.89–2.19 Å
Te ×2; neighbours 3 O at 1.88–1.93 Å
Te ×2; neighbours 5 O at 1.90–2.12 Å
O ×2; neighbours 2 Te at 1.94–2.06 Å
O ×2; neighbours 2 Te at 1.88–2.12 Å
O ×2; neighbours 2 Te at 1.90–2.08 Å
O ×2; neighbours 2 Te at 1.89–2.07 Å
O ×2; neighbours 2 Te at 1.93–2.10 Å
O ×2; neighbours 2 Te at 1.90–2.19 Å
Volume 45.1 Å³ per formula unit, formation energy -317 kJ/mol

TeO2
Space group C2/c (No. 15), 12 atoms in the conventional cell
Cell: a = 7.221 Å, b = 4.969 Å, c = 5.238 Å, β = 100.81 °
Te ×4; neighbours 4 O at 1.91–2.08 Å
O ×8; neighbours 2 Te at 1.91–2.08 Å
Volume 46.2 Å³ per formula unit, formation energy -325 kJ/mol

-----

# Crystal structures (computed, ±0.7 kcal/mol per atom)

LiFeSiO4
Space group P2_12_12_1 (No. 19), 28 atoms in the conventional cell
Cell: a = 4.698 Å, b = 6.088 Å, c = 10.006 Å
Li ×4 at 0.4743 0.5088 0.5338; neighbours 6 O at 2.03–2.42 Å
Fe ×4 at 0.9996 0.2566 0.7487; neighbours 6 O at 1.99–2.07 Å
Si ×4 at 0.4171 0.0066 0.6577; neighbours 4 O at 1.62–1.69 Å
O ×4 at 0.2752 0.2291 0.5987; neighbours 1 Si at 1.62 Å, 1 Fe at 1.99 Å, 2 Li at 2.05–2.42 Å
O ×4 at 0.2725 0.7857 0.5979; neighbours 1 Si at 1.62 Å, 1 Fe at 2.01 Å, 2 Li at 2.04–2.29 Å
O ×4 at 0.7610 0.0056 0.6665; neighbours 1 Si at 1.62 Å, 2 Fe at 2.07 Å, 1 Li at 2.24 Å
O ×4 at 0.7473 0.5064 0.6916; neighbours 1 Si at 1.69 Å, 2 Fe at 2.01 Å, 1 Li at 2.03 Å
Volume 71.5 Å³ per formula unit, formation energy -391 kcal/mol

Li17Fe6Si12O42
Space group P1 (No. 1), 77 atoms in the conventional cell
Cell: a = 8.451 Å, b = 8.459 Å, c = 12.878 Å, α = 88.37 °, β = 89.23 °, γ = 60.04 °
Li: neighbours 3 to 5 O at 1.84–2.31 Å
Fe: neighbours 6 O at 1.80–2.31 Å
Si: neighbours 4 O at 1.59–1.67 Å
O: neighbours 1 to 2 Si at 1.59–1.67 Å, 0 to 2 Li at 1.84–2.31 Å, 0 to 1 Fe at 1.80–2.31 Å
Volume 797.3 Å³ per formula unit, formation energy -4620 kcal/mol

Li2FeSi3O8
Space group P1 (No. 1), 28 atoms in the conventional cell
Cell: a = 6.432 Å, b = 6.909 Å, c = 8.640 Å, α = 95.22 °, β = 104.55 °, γ = 103.86 °
>>>

Request:
Write out the material above again, unchanged.

Reply:
Crystal structures (calculated, from a machine-learned potential, ±3 kJ/mol per atom)

TeO3
Space group Pnma (No. 62), 16 atoms in the conventional cell
Cell: a = 5.150 Å, b = 7.171 Å, c = 4.935 Å
Te ×4; neighbours 6 O at 1.89 Å
O ×4; neighbours 2 Te at 1.91 Å
O ×8; neighbours 2 Te at 1.89 Å
Volume 45.6 Å³ per formula unit, formation energy -376 kJ/mol

TeO6
Space group Fd-3c (No. 228), 224 atoms in the conventional cell
Cell: a = 13.218 Å
Te ×32; neighbours 6 O at 2.01 Å
O ×192; neighbours 1 O at 1.45 Å, 1 Te at 2.01 Å
Volume 72.2 Å³ per formula unit, formation energy 107 kJ/mol

TeO2
Space group P4_32_12 (No. 96), 12 atoms in the conventional cell
Cell: a = 4.776 Å, c = 7.602 Å
Te ×4; neighbours 4 O at 1.88–2.11 Å
O ×8; neighbours 2 Te at 1.88–2.11 Å
Volume 43.4 Å³ per formula unit, formation energy -325 kJ/mol

TeO3
Space group P1 (No. 1), 8 atoms in the conventional cell
Cell: a = 3.830 Å, b = 4.487 Å, c = 10.834 Å, α = 78.89 °, β = 84.79 °, γ = 67.66 °
Te ×1; neighbours 1 O at 1.98 Å
Te ×1; neighbours 2 O at 1.83–1.99 Å
O ×1; neighbours 1 O at 1.21 Å
O ×1; neighbours 2 Te at 1.98 Å
O ×1; neighbours 1 O at 1.21 Å
O ×1; neighbours 1 O at 1.21 Å
O ×1; neighbours 1 Te at 1.83 Å
O ×1; neighbours 1 O at 1.21 Å
Volume 84.5 Å³ per formula unit, formation energy -86 kJ/mol

TeO2
Space group P-1 (No. 2), 18 atoms in the conventional cell
Cell: a = 5.658 Å, b = 6.968 Å, c = 7.771 Å, α = 106.18 °, β = 93.06 °, γ = 110.89 °
Te ×2; neighbours 4 O at 1.89–2.19 Å
Te ×2; neighbours 3 O at 1.88–1.93 Å
Te ×2; neighbours 5 O at 1.90–2.12 Å
O ×2; neighbours 2 Te at 1.94–2.06 Å
O ×2; neighbours 2 Te at 1.88–2.12 Å
O ×2; neighbours 2 Te at 1.90–2.08 Å
O ×2; neighbours 2 Te at 1.89–2.07 Å
O ×2; neighbours 2 Te at 1.93–2.10 Å
O ×2; neighbours 2 Te at 1.90–2.19 Å
Volume 45.1 Å³ per formula unit, formation energy -317 kJ/mol

TeO2
Space group C2/c (No. 15), 12 atoms in the conventional cell
Cell: a = 7.221 Å, b = 4.969 Å, c = 5.238 Å, β = 100.81 °
Te ×4; neighbours 4 O at 1.91–2.08 Å
O ×8; neighbours 2 Te at 1.91–2.08 Å
Volume 46.2 Å³ per formula unit, formation energy -325 kJ/mol

-----

# Crystal structures (computed, ±0.7 kcal/mol per atom)

LiFeSiO4
Space group P2_12_12_1 (No. 19), 28 atoms in the conventional cell
Cell: a = 4.698 Å, b = 6.088 Å, c = 10.006 Å
Li ×4 at 0.4743 0.5088 0.5338; neighbours 6 O at 2.03–2.42 Å
Fe ×4 at 0.9996 0.2566 0.7487; neighbours 6 O at 1.99–2.07 Å
Si ×4 at 0.4171 0.0066 0.6577; neighbours 4 O at 1.62–1.69 Å
O ×4 at 0.2752 0.2291 0.5987; neighbours 1 Si at 1.62 Å, 1 Fe at 1.99 Å, 2 Li at 2.05–2.42 Å
O ×4 at 0.2725 0.7857 0.5979; neighbours 1 Si at 1.62 Å, 1 Fe at 2.01 Å, 2 Li at 2.04–2.29 Å
O ×4 at 0.7610 0.0056 0.6665; neighbours 1 Si at 1.62 Å, 2 Fe at 2.07 Å, 1 Li at 2.24 Å
O ×4 at 0.7473 0.5064 0.6916; neighbours 1 Si at 1.69 Å, 2 Fe at 2.01 Å, 1 Li at 2.03 Å
Volume 71.5 Å³ per formula unit, formation energy -391 kcal/mol

Li17Fe6Si12O42
Space group P1 (No. 1), 77 atoms in the conventional cell
Cell: a = 8.451 Å, b = 8.459 Å, c = 12.878 Å, α = 88.37 °, β = 89.23 °, γ = 60.04 °
Li: neighbours 3 to 5 O at 1.84–2.31 Å
Fe: neighbours 6 O at 1.80–2.31 Å
Si: neighbours 4 O at 1.59–1.67 Å
O: neighbours 1 to 2 Si at 1.59–1.67 Å, 0 to 2 Li at 1.84–2.31 Å, 0 to 1 Fe at 1.80–2.31 Å
Volume 797.3 Å³ per formula unit, formation energy -4620 kcal/mol

Li2FeSi3O8
Space group P1 (No. 1), 28 atoms in the conventional cell
Cell: a = 6.432 Å, b = 6.909 Å, c = 8.640 Å, α = 95.22 °, β = 104.55 °, γ = 103.86 °